• @[email protected]
    1058 months ago

    It’s weird to sit back and look at this picture and imagine you were part of a world War or one of the other global conflicts. These weapons are tools of destruction and I’m sure many people, soldiers and otherwise didn’t want to kill other people if they could avoid it. Bearing these arms meant you had to commit to doing something dreadful, that’ll affect you for the rest of your life.

    Then these people hold these weapons with smiles on their faces like they’d be excited about ending lives. Oblivious to the notion that many people sacrificed and killed so they can pose and smile in a peaceful house, free from the possibility of harm.

    Again it’s just weird.

    • @[email protected]
      8 months ago

      In a weird way, I “get” these people.

      I live in a country with very strict gun laws, but I know some gun owners and Ive been shooting before and I hate to say it… fuck its fun.

      When I was younger I was also a dipshit street racing fuckwit, I had a very highly modified car that I did outrageously stupid dangerous crap at very high speeds and despite being at risk of serious injury, death or imprisonment… fuck it was fun.

      But these people taking photos with their guns are like people who took photos standing with their brand new sports cars thinking that they are Dominic Toretto who would talk shit about my car but would never put up paper and race. Having the equipment and doing the dangerous thing are as disparate as knowing the alphabet and writing a critically acclaimed novel.

      So they take the photos and they smile because their toys make them happy and give them delusions of who they could be without ever demanding they put themselves at risk.

      • @[email protected]
        118 months ago

        So they take the photos and they smile because their toys make them happy and give them delusions of who they could be without ever demanding they put themselves at risk.

        That’s a great way to put it.

      • @[email protected]
        68 months ago

        Yeah, I get that it can be fun.

        Still, lots of other things can be fun as well. Going through proofs of math theorems for example. Yet, you don’t typically see lots of people doing it.

        • @[email protected]
          48 months ago

          The average IQ is supposed to be around 100. Around half the people out there have less than 100 IQ. Lead exposure lowers that even further (see Radon gas, light aircraft at small airports and race fuel at small tracks, and still old houses with pipes and paint).

          Math is not fun for those people, loud sounds and bright lights are.

        • @[email protected]
          18 months ago

-- numbers from a calculation --
____________
Geometry, computed (isolated molecules, Å, at the energy minimum)

29
C9H16ClNOS
N 1.1804 1.9074 -0.4208
C -0.7751 0.5346 -1.0055
H -0.5225 -2.2193 -0.8447
C 0.8108 3.2157 -0.5346
H 2.1585 1.7198 -0.2791
H 1.5848 4.9483 -1.4892
C -0.0017 -1.3670 1.0657
C -1.7633 -0.5050 -0.4916
H -2.4682 -0.7786 -1.2760
O -0.3476 3.5739 -0.4185
C 0.2359 0.9234 0.0732
H -0.5198 -0.9569 1.9351
C 0.9664 -0.3278 0.5262
H 1.5436 -0.7354 -0.3052
C 1.9358 4.1834 -0.8034
H -0.4916 -4.2533 1.6265
H -0.3043 1.3469 0.9257
C -1.0297 -1.7464 0.0024
H -2.3458 -0.0835 0.3327
H -0.7236 -4.6395 -0.0991
Cl 2.1834 0.0673 1.7911
H 2.2050 4.6670 0.1348
C -1.2238 -4.3855 0.8337
H 0.5603 -2.2385 1.3984
H -0.2282 0.1413 -1.8674
H -1.8898 -5.2001 1.1075
S -2.2554 -2.9250 0.6218
H -1.2926 1.4362 -1.3261
H 2.8179 3.6967 -1.2134

Structure: CS[C@H]1CC[C@H](NC(C)=O)[C@@H](Cl)C1
____________

          If shooting guns was taught in schools like math we probably have a lot less people excited about guns too.

      • @JDubbleu
        8 months ago

        I grew up surrounded by guns and they’re fun as hell. I’ve considered buying my own many times but ultimately I don’t want the responsibility with gun ownership.

        The most well equipped people I knew would never talk about them with anyone except those they knew well or while shooting the shit with the range master when we’d go shooting. Posting a picture or even just taking a group picture with firearms would be a massive no. At absolute most we’d take a group picture at the range, but no guns or the range itself would be in site.

      • @[email protected]
        18 months ago

        I think you might have missed how intensely the imagery of assault rifles clashes with the nativity?

    • @[email protected]
      218 months ago

      What’s weird to me is that some people can look at this photo and not think it’s a sign of a crazy, dystopian society.

      That somehow the insane juxtaposition of smiling, happy family Christmas celebration and high powered weapons doesn’t seem completely insane to them.

      • Cethin
        78 months ago

        I think the worst part is these people in the photos aren’t the most insane ones. Sure, the picture is crazy, but they know that it appeals to a certain demographic. They aren’t doing it out of a desire for the picture themselves probably, but to make others like them somehow.